[Data]
____________
# Relaxed crystal structures (calculated, ±1.2 kcal/mol per atom)

Mg2LaCu9
Space group P6_3/mmc (No. 194), 24 atoms in the conventional cell
Cell: a = 5.063 Å, c = 16.172 Å
La ×2 at 0.6667 0.3333 0.2500; neighbours 18 Cu at 2.92–3.28 Å, 2 Mg at 3.55 Å, 6 La at 5.06 Å
Mg ×4 at 0.6667 0.3333 0.0307; neighbours 12 Cu at 2.86–2.96 Å, 3 Mg at 3.09 Å, 1 La at 3.55 Å
Cu ×2 at 0.0000 0.0000 0.5000; neighbours 6 Cu at 2.45 Å, 6 Mg at 2.96 Å
Cu ×2 at 0.0000 0.0000 0.7500; neighbours 9 Cu at 2.55–2.92 Å, 3 La at 2.92 Å
Cu ×2 at 0.6667 0.3333 0.7500; neighbours 9 Cu at 2.53–2.92 Å, 3 La at 2.92 Å
Cu ×12 at 0.3362 0.1681 0.6214; neighbours 7 Cu at 2.45–2.55 Å, 3 Mg at 2.86–2.93 Å, 2 La at 3.28 Å
Volume 179.5 Å³ per formula unit, formation energy -38 kcal/mol

MgCu4La4O10
Space group P-1 (No. 2), 19 atoms in the conventional cell
Cell: a = 3.836 Å, b = 6.149 Å, c = 12.560 Å, α = 94.55 °, β = 98.35 °, γ = 108.15 °
La ×2 at 0.9416 0.7253 0.1666; neighbours 7 O at 2.30–2.78 Å
La ×2 at 0.7651 0.2260 0.3214; neighbours 7 O at 2.38–3.35 Å
Mg ×1 at 0.5000 0.0000 0.0000; neighbours 6 O at 1.92–2.12 Å
Cu ×2 at 0.0868 0.7550 0.4277; neighbours 2 O at 1.82–1.84 Å
Cu ×2 at 0.1913 0.2877 0.1004; neighbours 4 O at 1.90–2.01 Å
O ×1 at 0.0000 0.5000 0.5000; neighbours 2 Cu at 1.84 Å, 2 La at 2.56 Å
O ×1 at 0.0000 0.0000 0.0000; neighbours 2 Mg at 1.92 Å, 2 Cu at 1.96 Å, 2 La at 2.78 Å
O ×2 at 0.3423 0.4546 0.2423; neighbours 1 Cu at 1.90 Å, 4 La at 2.60–2.73 Å
O ×2 at 0.5496 0.9427 0.1653; neighbours 1 Mg at 2.12 Å, 3 La at 2.30–2.38 Å
O ×2 at 0.1603 0.9919 0.3465; neighbours 1 Cu at 1.82 Å, 3 La at 2.40–2.55 Å
O ×2 at 0.2967 0.6555 0.9351; neighbours 2 Cu at 2.00 Å, 1 Mg at 2.07 Å, 2 La at 2.41–3.35 Å
Volume 276.1 Å³ per formula unit, formation energy -1060 kcal/mol

MgCuLa2O4
Space group Pmm2 (No. 25), 8 atoms in the conventional cell
Cell: a = 3.980 Å, b = 4.033 Å, c = 6.751 Å
La ×1 at 0.0000 0.5000 0.2168; neighbours 8 O at 2.54–2.76 Å
La ×1 at 0.0000 0.5000 0.7314; neighbours 8 O at 2.43–2.65 Å
Mg ×1 at 0.5000 0.0000 0.4599; neighbours 4 O at 2.00–2.02 Å
Cu ×1 at 0.5000 0.0000 0.0264; neighbours 4 O at 2.01–2.10 Å
O ×1 at 0.0000 0.0000 0.9869; neighbours 2 Cu at 2.01 Å, 4 La at 2.54–2.65 Å
O ×1 at 0.5000 0.5000 0.9393; neighbours 2 Cu at 2.10 Å, 4 La at 2.43–2.73 Å
O ×1 at 0.5000 0.5000 0.4775; neighbours 2 Mg at 2.02 Å, 4 La at 2.63–2.66 Å
O ×1 at 0.0000 0.0000 0.4951; neighbours 2 Mg at 2.00 Å, 4 La at 2.57–2.76 Å
Volume 108.4 Å³ per formula unit, formation energy -485 kcal/mol

MgCuLa2O4
Space group Pmm2 (No. 25), 8 atoms in the conventional cell
Cell: a = 3.524 Å, b = 4.074 Å, c = 7.786 Å
La ×1 at 0.5000 0.0000 0.1984; neighbours 8 O at 2.69–2.72 Å
La ×1 at 0.5000 0.0000 0.7088; neighbours 6 O at 2.32–2.59 Å
Mg ×1 at 0.0000 0.5000 0.4602; neighbours 5 O at 1.93–2.04 Å
Cu ×1 at 0.0000 0.5000 0.9510; neighbours 3 O at 2.03 Å
O ×1 at 0.0000 0.5000 0.2123; neighbours 1 Mg at 1.93 Å, 1 Cu at 2.03 Å, 4 La at 2.70 Å
O ×1 at 0.0000 0.0000 0.9375; neighbours 2 Cu at 2.04 Å, 4 La at 2.50–2.69 Å
O ×1 at 0.5000 0.5000 0.5675; neighbours 2 Mg at 1.95 Å, 2 La at 2.32 Å
O ×1 at 0.0000 0.0000 0.4642; neighbours 2 Mg at 2.04 Å, 4 La at 2.59–2.72 Å
Volume 111.8 Å³ per formula unit, formation energy -496 kcal/mol

-----

Crystal structures (computed, machine-learned potential, ±0.05 eV/atom)

### Li4Mn3NbO8
Space group Cc (No. 9), 64 atoms in the conventional cell
Cell: a = 10.213 Å, b = 6.155 Å, c = 10.473 Å, β = 108.46 °
____________

[Task]
Which lines further up have "P-1" in them? List them unchanged.

[Answer]
Space group P-1 (No. 2), 19 atoms in the conventional cell